Thursday 15 December 2016

Raid on Raddenwitz ...

continued from the previous post ...

The Monrovian raiding flotilla moves in closer .....
One boat enters the port harbour ...
the Fenwick port guard have setup a defence point in a open warehouse on the main quay...
the troops from the first Monrovian boat take some casualties as they disembark and then get on with setting fire to buildings .....
The port guard fire across the harbour at any target, some return fire takes a one of them out ....
The marines have landed by the far end of the port and are crossing the bridge, while the troops from the third boat have landed and are moving up the near side ....
Reinforcements for the port guard are on their way....
the attackers from the third boat move inland and start their wanton destruction and fire setting ....
another part of the Fenwick port guard has barricaded the road from the harbour but is taking heavy casualties from the fire of the Monrovian marines.
the reinforcements arrive .....
more buildings are set alight as the Monrovians try and work their way towards the large granary ....
the Fenwick troops form up as the Mornovian marines start to cross the barricade
The commander of the raid orders the bugler to sound the recall .....
vollies down the road from the Fenwick troops keep the attackers from the granary, they start to fallback on hearing the recall ...
The Monrovians make for the boats and start to leave ...
The defenders ensure they have control of the main quay and try to put out some of the fires ....
Some Monrovians are picked off as they try and reach the last boat ...the raiding flotilla sails away...
the river port of Raddenwitz in badly damaged, with collapsed and burning buildings, plus some sunken boats.  The buildings on the main quay are undamaged and the main granary is unaffected. 

What will Fenwick do in response ? It will take time for news to reach the capital - Duke Maurice although impetuous at times will surely do something to retaliate.  He must protect trade along the river Oudear.


The Good Soldier Svjek said...

An outrage ! Fenwick must be revenged ! , Tony

Phil said...

Superb, truly superb!

StuartInsch said...

Great report Allan.

Archduke Piccolo said...

Great looking sea port. I teckon they might be setting up a shore battery somewhere nearby. Wouldn't mind see a cutting out expedition in this port or its nearby river... Great potential for raid and counter-raid...

MGB said...

Great fun viewing, Allan.

Copy the lines further on from the one with "C8-C13-N14-N15 -116°;" on.

~~~
Calculated conformers (gas phase, atoms numbered as in the SMILES, hydrogens last, from a machine-learned potential, ±0.004 eV)

**CNc1c(CCl)nc([Si](C)(C)C)c(NN)c1OC(F)(F)F**

conformer: shape | ΔE (eV)
- 1: C1-N2-C3-C4 173°; C3-C4-C5-Cl6 70°; N7-C8-Si9-C10 -3°; C8-C13-N14-N15 -116°; C13-N14-N15-H38 -90° | 0.000
- 2: C1-N2-C3-C4 116°; C3-C4-C5-Cl6 70°; N7-C8-Si9-C10 19°; C8-C13-N14-N15 -43°; C13-N14-N15-H38 -88° | 0.016
- 3: C1-N2-C3-C4 -35°; C3-C4-C5-Cl6 -66°; N7-C8-Si9-C10 99°; C8-C13-N14-N15 47°; C13-N14-N15-H38 24° | 0.030
- 4: C1-N2-C3-C4 112°; C3-C4-C5-Cl6 70°; N7-C8-Si9-C10 123°; C8-C13-N14-N15 120°; C13-N14-N15-H38 91° | 0.036
- 5: C1-N2-C3-C4 173°; C3-C4-C5-Cl6 70°; N7-C8-Si9-C10 -5°; C8-C13-N14-N15 -119°; C13-N14-N15-H38 -149° | 0.074

**CNc1c(CSc2cnns2)cnn1C(F)(F)F**

- 1: C1-N2-C3-C4 -12°; C3-C4-C5-S6 -106°; C4-C5-S6-C7 62°; C5-S6-C7-C8 107°; N13-N14-C15-F16 150° | 0.000
- 2: C1-N2-C3-C4 28°; C3-C4-C5-S6 66°; C4-C5-S6-C7 42°; C5-S6-C7-C8 -94°; N13-N14-C15-F16 93° | 0.019
- 3: C1-N2-C3-C4 18°; C3-C4-C5-S6 81°; C4-C5-S6-C7 180°; C5-S6-C7-C8 179°; N13-N14-C15-F16 -149° | 0.028
- 4: C1-N2-C3-C4 128°; C3-C4-C5-S6 -105°; C4-C5-S6-C7 60°; C5-S6-C7-C8 -93°; N13-N14-C15-F16 142° | 0.043

**CNc1c(Cl)c(C(C)(C)N)nc(C(N)=O)c1Sc1nnon1**

- 1: C1-N2-C3-C4 -135°; C4-C6-C7-C8 68°; C6-C7-N10-H33 60°; N11-C12-C13-N14 -18°; C12-C13-N14-H35 171° | 0.000
- 2: C1-N2-C3-C4 127°; C4-C6-C7-C8 -178°; C6-C7-N10-H33 -60°; N11-C12-C13-N14 17°; C12-C13-N14-H35 -172° | 0.080
- 3: C1-N2-C3-C4 -45°; C4-C6-C7-C8 63°; C6-C7-N10-H33 58°; N11-C12-C13-N14 -21°; C12-C13-N14-H35 14° | 0.127
- 4: C1-N2-C3-C4 46°; C4-C6-C7-C8 70°; C6-C7-N10-H33 59°; N11-C12-C13-N14 21°; C12-C13-N14-H35 -13° | 0.128
- 5: C1-N2-C3-C4 44°; C4-C6-C7-C8 178°; C6-C7-N10-H33 -77°; N11-C12-C13-N14 -16°; C12-C13-N14-H35 13° | 0.185

**CNc1c(Cl)c(S(C)(=O)=O)cc(NO)c1[N+](=O)[O-]**

- 1: C1-N2-C3-C4 151°; C4-C6-S7-C8 69°; C11-C12-N13-O14 -18°; C12-N13-O14-H28 119°; C12-C15-N16-O17 126°; hydrogen bond N13-H···O18 2.09 Å | 0.000
- 2: C1-N2-C3-C4 50°; C4-C6-S7-C8 71°; C11-C12-N13-O14 -15°; C12-N13-O14-H28 118°; C12-C15-N16-O17 -34°; hydrogen bond N2-H···O18 1.88 Å; hydrogen bond N13-H···O17 1.98 Å | 0.055
- 3: C1-N2-C3-C4 -51°; C4-C6-S7-C8 65°; C11-C12-N13-O14 15°; C12-N13-O14-H28 -116°; C12-C15-N16-O17 34°; hydrogen bond N2-H···O18 1.88 Å; hydrogen bond N13-H···O17 1.98 Å | 0.063
- 4: C1-N2-C3-C4 89°; C4-C6-S7-C8 70°; C11-C12-N13-O14 17°; C12-N13-O14-H28 -120°; C12-C15-N16-O17 56°; hydrogen bond N13-H···O17 2.14 Å | 0.117
- 5: C1-N2-C3-C4 89°; C4-C6-S7-C8 -68°; C11-C12-N13-O14 16°; C12-N13-O14-H28 -121°; C12-C15-N16-O17 56°; hydrogen bond N13-H···O17 2.15 Å | 0.131

**CNc1c(Cl)cc2cc3ncncc3cc2c1C(N)=O**

- 1: C1-N2-C3-C4 -118°; C16-C17-C18-N19 -128°; C17-C18-N19-H30 -172° | 0.000
- 2: C1-N2-C3-C4 129°; C16-C17-C18-N19 122°; C17-C18-N19-H30 19° | 0.003
- 3: C1-N2-C3-C4 138°; C16-C17-C18-N19 119°; C17-C18-N19-H30 175° | 0.003
- 4: C1-N2-C3-C4 -172°; C16-C17-C18-N19 76°; C17-C18-N19-H30 -6° | 0.059
- 5: C1-N2-C3-C4 69°; C16-C17-C18-N19 -47°; C17-C18-N19-H30 -8°; hydrogen bond N2-H···O20 1.97 Å | 0.088

**CNc1c(Cl)ccc(NS(=O)(=O)c2ccccc2)c1CCO**

- 1: C1-N2-C3-C4 93°; C7-C8-N9-S10 59°; C8-N9-S10-O11 178°; N9-S10-C13-C14 100°; C8-C19-C20-C21 95° | 0.000
- 2: C1-N2-C3-C4 113°; C7-C8-N9-S10 84°; C8-N9-S10-O11 34°; N9-S10-C13-C14 108°; C8-C19-C20-C21 -82°; hydrogen bond N9-H···O22 1.88 Å | 0.045
~~~

- 1: C1-N2-C3-C4 173°; C3-C4-C5-Cl6 70°; N7-C8-Si9-C10 -3°; C8-C13-N14-N15 -116°; C13-N14-N15-H38 -90° | 0.000
- 2: C1-N2-C3-C4 116°; C3-C4-C5-Cl6 70°; N7-C8-Si9-C10 19°; C8-C13-N14-N15 -43°; C13-N14-N15-H38 -88° | 0.016
- 3: C1-N2-C3-C4 -35°; C3-C4-C5-Cl6 -66°; N7-C8-Si9-C10 99°; C8-C13-N14-N15 47°; C13-N14-N15-H38 24° | 0.030
- 4: C1-N2-C3-C4 112°; C3-C4-C5-Cl6 70°; N7-C8-Si9-C10 123°; C8-C13-N14-N15 120°; C13-N14-N15-H38 91° | 0.036
- 5: C1-N2-C3-C4 173°; C3-C4-C5-Cl6 70°; N7-C8-Si9-C10 -5°; C8-C13-N14-N15 -119°; C13-N14-N15-H38 -149° | 0.074

**CNc1c(CSc2cnns2)cnn1C(F)(F)F**

- 1: C1-N2-C3-C4 -12°; C3-C4-C5-S6 -106°; C4-C5-S6-C7 62°; C5-S6-C7-C8 107°; N13-N14-C15-F16 150° | 0.000
- 2: C1-N2-C3-C4 28°; C3-C4-C5-S6 66°; C4-C5-S6-C7 42°; C5-S6-C7-C8 -94°; N13-N14-C15-F16 93° | 0.019
- 3: C1-N2-C3-C4 18°; C3-C4-C5-S6 81°; C4-C5-S6-C7 180°; C5-S6-C7-C8 179°; N13-N14-C15-F16 -149° | 0.028
- 4: C1-N2-C3-C4 128°; C3-C4-C5-S6 -105°; C4-C5-S6-C7 60°; C5-S6-C7-C8 -93°; N13-N14-C15-F16 142° | 0.043

**CNc1c(Cl)c(C(C)(C)N)nc(C(N)=O)c1Sc1nnon1**

- 1: C1-N2-C3-C4 -135°; C4-C6-C7-C8 68°; C6-C7-N10-H33 60°; N11-C12-C13-N14 -18°; C12-C13-N14-H35 171° | 0.000
- 2: C1-N2-C3-C4 127°; C4-C6-C7-C8 -178°; C6-C7-N10-H33 -60°; N11-C12-C13-N14 17°; C12-C13-N14-H35 -172° | 0.080
- 3: C1-N2-C3-C4 -45°; C4-C6-C7-C8 63°; C6-C7-N10-H33 58°; N11-C12-C13-N14 -21°; C12-C13-N14-H35 14° | 0.127
- 4: C1-N2-C3-C4 46°; C4-C6-C7-C8 70°; C6-C7-N10-H33 59°; N11-C12-C13-N14 21°; C12-C13-N14-H35 -13° | 0.128
- 5: C1-N2-C3-C4 44°; C4-C6-C7-C8 178°; C6-C7-N10-H33 -77°; N11-C12-C13-N14 -16°; C12-C13-N14-H35 13° | 0.185

**CNc1c(Cl)c(S(C)(=O)=O)cc(NO)c1[N+](=O)[O-]**

- 1: C1-N2-C3-C4 151°; C4-C6-S7-C8 69°; C11-C12-N13-O14 -18°; C12-N13-O14-H28 119°; C12-C15-N16-O17 126°; hydrogen bond N13-H···O18 2.09 Å | 0.000
- 2: C1-N2-C3-C4 50°; C4-C6-S7-C8 71°; C11-C12-N13-O14 -15°; C12-N13-O14-H28 118°; C12-C15-N16-O17 -34°; hydrogen bond N2-H···O18 1.88 Å; hydrogen bond N13-H···O17 1.98 Å | 0.055
- 3: C1-N2-C3-C4 -51°; C4-C6-S7-C8 65°; C11-C12-N13-O14 15°; C12-N13-O14-H28 -116°; C12-C15-N16-O17 34°; hydrogen bond N2-H···O18 1.88 Å; hydrogen bond N13-H···O17 1.98 Å | 0.063
- 4: C1-N2-C3-C4 89°; C4-C6-S7-C8 70°; C11-C12-N13-O14 17°; C12-N13-O14-H28 -120°; C12-C15-N16-O17 56°; hydrogen bond N13-H···O17 2.14 Å | 0.117
- 5: C1-N2-C3-C4 89°; C4-C6-S7-C8 -68°; C11-C12-N13-O14 16°; C12-N13-O14-H28 -121°; C12-C15-N16-O17 56°; hydrogen bond N13-H···O17 2.15 Å | 0.131

**CNc1c(Cl)cc2cc3ncncc3cc2c1C(N)=O**

- 1: C1-N2-C3-C4 -118°; C16-C17-C18-N19 -128°; C17-C18-N19-H30 -172° | 0.000
- 2: C1-N2-C3-C4 129°; C16-C17-C18-N19 122°; C17-C18-N19-H30 19° | 0.003
- 3: C1-N2-C3-C4 138°; C16-C17-C18-N19 119°; C17-C18-N19-H30 175° | 0.003
- 4: C1-N2-C3-C4 -172°; C16-C17-C18-N19 76°; C17-C18-N19-H30 -6° | 0.059
- 5: C1-N2-C3-C4 69°; C16-C17-C18-N19 -47°; C17-C18-N19-H30 -8°; hydrogen bond N2-H···O20 1.97 Å | 0.088

**CNc1c(Cl)ccc(NS(=O)(=O)c2ccccc2)c1CCO**

- 1: C1-N2-C3-C4 93°; C7-C8-N9-S10 59°; C8-N9-S10-O11 178°; N9-S10-C13-C14 100°; C8-C19-C20-C21 95° | 0.000
- 2: C1-N2-C3-C4 113°; C7-C8-N9-S10 84°; C8-N9-S10-O11 34°; N9-S10-C13-C14 108°; C8-C19-C20-C21 -82°; hydrogen bond N9-H···O22 1.88 Å | 0.045